So that was ReaderCon…

I’m at a bit of loss over how to start this blog post. How you put things makes a difference and I want to make sure I’m giving everything exactly the emphasis it deserves, no more but no less.

One way to start is to say that, on the whole, I had a great time. ReaderCon, as usual, attracted a lot of interesting people. I didn’t get to meet everyone I wanted to, but I’ve never managed to meet everyone I want at any con. I missed some items (e.g., Daniel José Older’s and Chip Delany’s readings) either because I was scheduled opposite them or, more likely, I was so tired that I slept through them by accident. It says something awesome about ReaderCon that there was so much great stuff happening that I couldn’t have caught everything I wanted to catch anyway.

Everyone running the con that I dealt with was awesome. From my own vantage point, they ran the con excellently. Whether it was the case or not, from what I saw, everything seem to go exactly as it was supposed to. The hotel seemed a bit passive-aggressive in the way it treated con-goers. E.g, the bar closed early by con standards. They wouldn’t turn off the music or allow the use of their mike stand for a (wildcat) event in The Great Room despite previous assurances they would. However, that’s not ReaderCon’s fault.

Anyway, on balance, I had a great time. I’m looking forward to next year.

The other way to start is to relate a vignette:

It’s late Friday night. The aforementioned wildcat event, a reading by a variety of awesome writers, has now squatted in one of the hotel’s conference rooms. It’s relatively soundproof. We’re not going to bother anyone. No one is going to bother us.

I’m chatting with a friend about my con experience so far. Frankly, what has happened so far is pretty ordinary. It’s only Friday night and ReaderCon has already cemented its impression as the excellently run con that we now simply expect. However, in reaction, my friend sympathetically offers to buy me three drinks if I encounter a total of three or more racial micro-aggressions over the course of the weekend. Since it was Friday night and I was already at two, I declined. The idea that I could make it to Sunday afternoon without encountering another one was unthinkable. I don’t take sucker bets.

For the record, the final number, I think, was five. It’s not like I was deeply mining everything everyone said to me for unintentionally offensive content. Who knows if five is the right number and who cares. Those five were just the things that felt like tiny stabs to my gut. Practically everyone I chatted with was wonderful. They didn’t confuse me with other Chinese-American writers. They didn’t ask me to autograph copies of “The Paper Menagerie.” They didn’t tell me that I “barely have an accent at all.”

If you’re now wondering if you stabbed my gut, you didn’t. Everyone who did was so blissfully unaware they did that this blog post is not going to wake them up (if, indeed, they’re even reading this).

What I want to highlight is how normal this all is. I have this habit of counting the number of tiny stabs to my gut. It’s not like I’m looking for them or actively monitoring my gut for wounds. Whenever I feel one, I tick a counter in my head. That’s all.

I’ve never been to any con where that number was zero.

This is not a ReaderCon thing and I’m not saying that my experience is representative of anyone else’s. I fully expect lots of con-goers, even con-goers of color, experienced nothing of the sort. Also, in every case, people had intended be awesome and simply failed. They wanted to express how much they love a writer’s work and they, as a whole, consistently confused me for another writer. They wanted to compliment me on my command of the English language and were simply unaware of the context of what they were saying. I vacillate over whether I should make them feel awkward for what they’ve said or not. (As a rule, I no longer do that. It inevitably turns into an argument about why I didn’t really feel a stab to my gut and I don’t have the time or energy.)

No individual act is big deal. However, as the saying goes, it becomes the water in which you swim. It becomes the thing you actively push out of your mind so that you can have a great time at a really awesome con. You force yourself to disengage because your con should not become a series of teachable moments for other people. As a result, when it happens again, you’re caught off-guard and it pricks you in the gut. (Ann Leckie has a similar metaphor about fiction that punches you in the face.)

In the grand scheme of things, no said anything to me that gets anywhere near harassment. If a handful of racial micro-aggressions were the worst things that happened to anyone at a con, things are actually going really well.

Pasted in at this point: simulation data
# Conformers, calculated (isolated molecules, atoms numbered as in the SMILES, hydrogens last, ±0.1 kcal/mol)

## CC(=O)Cc1ccc(CC(=O)O)s1

| conformer | shape | relative energy (kcal/mol) |
| --- | --- | --- |
| 1 | C1-C2-C4-C5 -46°; C2-C4-C5-C6 110°; C7-C8-C9-C10 -102°; C8-C9-C10-O11 0°; C9-C10-O12-H23 180° | 0.00 |
| 2 | C1-C2-C4-C5 58°; C2-C4-C5-C6 73°; C7-C8-C9-C10 -103°; C8-C9-C10-O11 -1°; C9-C10-O12-H23 -180° | 0.13 |
| 3 | C1-C2-C4-C5 48°; C2-C4-C5-C6 -108°; C7-C8-C9-C10 -101°; C8-C9-C10-O11 2°; C9-C10-O12-H23 -180° | 0.36 |
| 4 | C1-C2-C4-C5 50°; C2-C4-C5-C6 -107°; C7-C8-C9-C10 -80°; C8-C9-C10-O11 100°; C9-C10-O12-H23 177° | 0.49 |
| 5 | C1-C2-C4-C5 -47°; C2-C4-C5-C6 110°; C7-C8-C9-C10 -100°; C8-C9-C10-O11 -98°; C9-C10-O12-H23 -177° | 0.51 |

## C1C[C@@H](C2CC2)O[C@@H](C2CC2)C1

| conformer | shape | relative energy (kcal/mol) |
| --- | --- | --- |
| 1 | C2-C3-C4-C5 -86°; O7-C8-C9-C10 -34°; C4 on C3 equatorial; C9 on C8 equatorial | 0.00 |
| 2 | C2-C3-C4-C5 -85°; O7-C8-C9-C10 -153°; C4 on C3 equatorial; C9 on C8 equatorial | 0.03 |
| 3 | C2-C3-C4-C5 156°; O7-C8-C9-C10 38°; C4 on C3 equatorial; C9 on C8 equatorial | 0.11 |
| 4 | C2-C3-C4-C5 40°; O7-C8-C9-C10 -81°; C4 on C3 equatorial; C9 on C8 equatorial | 1.55 |
| 5 | C2-C3-C4-C5 85°; O7-C8-C9-C10 79°; C4 on C3 equatorial; C9 on C8 equatorial | 1.57 |

I don’t want to make more of this than it is. However, I also want to go to a con and have that number be zero.

That’s enough of that. Now back to the awesome.

Yes, I missed a lot of people but I also met too many great people to name. I hope to catch up to the folks I missed. I can’t wait to see the people I did meet again.

I attended some terrific readings and deeply regret missing Daniel José Older’s and Chip Delany’s. My own reading was surprisingly well attended. The room was almost full. More people I didn’t know than people I did know showed up. Thank you, Julia, for sending people my way. (As for me, eye contact. Must work on eye contact…)

Kameron Hurley was spectacular on the “What Won’t You Write?” panel. It could easily have been an hour (or two) just of her talking about the subject and I would have been fully satisfied. She’s amazing.

(I, on the other hand, inadvertently gave the impression that I don’t write female main characters. Considering that I’ve published stories with female main characters, oops. I had intended to contexualize my comments with, “In those cases when my short story is centered around a male same-sex relationship…” Because I do write short stories centered around male same-sex relationships, also writing stories with well-crafted female or non-binary main characters is extremely important to me. sigh)

Tempest did a great job moderating “The Past Is a Terrible Past”. She created the space for and encouraged the discussion of issues of race, class, and gender that so often are ignored when we talk about traveling into the past. If I have a quibble, it’s that I wish all of the panelists had followed her lead.

As for “When the Other Is You”, OMG, OMG, OMG. This is such a huge topic and everyone on the panel had such insightful things to say. I can’t even begin to summarize what happened. I only wish it could have gone on for another hour or two. Actually, I wish there were a way to have a panel that starts at the second hour of this panel. I really want to know what Chesya Burke, Samuel Delany, Peter Dubé, Mikki Kendall, Vandana Singh, Sabrina Vourvoulias would have said had they had more time.

ReaderCon, as always, was a great time. Next year, I’m sure, will be at least as wonderful.


Now read this

Twenty-four hours can go so fast…

On the Town is an odd beast. It follows three sailors in 1944 (the year of the musical’s original production) on a 24-hour shore leave in New York City. One sailor, Ozzie, wants get laid. One sailor, Chip, wants to see all the famous... Continue →